Data.
<<<
## Lowest-energy products of mixtures of solids, 0 K (calculated)

As2Se3 + 3 Cd ⟶ 2 As + 3 CdSe   −368 ± 30 kJ/mol
3 OsCl4 + 4 Pm ⟶ 3 Os + 4 PmCl3   −3159 ± 40 kJ/mol
KBr + Ru: no products of lower energy found
MgCl2 + Cr: no products of lower energy found
>>>

Task.
Copy the lines before this from the one with "Cr: no" on.

Answer.
MgCl2 + Cr: no products of lower energy found